Tuesday, September 13, 2011

It's a whirlwind

my life these days!

I started homeschooling Tess.  
Isn't she the cutest student ever!

It is going to take me a while to work out all the kinks in this whole homeschooling thing. A couple of frustrations right now, well really just two:
1. Curriculum. After talking to friends and doing the best I could in researching online what was available, also considering the cost, I ordered books. Once I read over said books I found that I needed more books to even use said books.  
2. Abby, my second "kink". Last week started with me trying to homeschool with Abby awake and wanting my attention. Clearly that won't work. Luckily I have rearranged our schedule and now Tess will be going to preschool in the morning, rather than the afternoon during Abby's nap time. So, I have 2 hours in the afternoon to completely focus on homeschooling Tess while my blondee catches her beauty sleep. 

Yes- those are panties on my baby, not so much a baby anymore! And yes- we are total rednecks letting her play outside wearing just that.  (Dan and I were out cleaning the car for an entire 3 hours last Saturday!)
In August Abby initiated the whole potty-training thing. Since she is barely two I was hesitant to really go all out and potty-train her thinking she was still to young. She has been really consistent so I decided we'd give it a good weeks effort.  She has had a couple of accidents but really she is doing great.  She even stayed dry for 2 hours in nursery on Sunday. (Dan, serving as 1st and 2nd counselor in the Bishopric right now, was running around like a chicken with his head cut off trying to keep up with everything and didn't have a chance to take her to the bathroom.) 

Dan is away on a business trip this week. The NRC keeps him busy and happy however, he is always looking and applying to new jobs in areas a bit more economical/house friendly for us. 
True to the way my parents raised me,  I am grateful to have a husband who loves the Lord and serves Him to the best that he can. These days that means that most nights are spent doing church related things whether he is at home or at our church building. Oh, and he is also training for a half marathon. 

So yes, we are in constant motion these days!


Anie said...

Cutest pic of Tess and LOVE the one of Abby on the bike! Her hair is SO adorable! I am super impressed with her potty skills! Don't give up whatever you do. She's got it! :)

Chaoyi said...

Hey - I got in!!
Abby is way too cute, as always.
And your husband is so great to work with. Thanks Becky, for supporting him.

**Task**
One line further on contains "CC(=O)N[C@H](O)/C=C/C(F)(F)F,0.0". Quote it in full.

**Data**
'''
Reaction enthalpies from bond strengths, calculated (gas phase, 298.15 K, bond dissociation enthalpies in kcal/mol, ±0.7 kcal/mol)

CC(=O)CC1CCC=C1Cc1ccccc1 + chloromethane, CCl → methane, C + CC(=O)CC1CCC=C1Cc1ccccc1Cl
Broken: H-C in CC(=O)CC1CCC=C1Cc1ccccc1 112.8, C-Cl in chloromethane, CCl 83.6
Formed: H-C in methane, C 104.7, C-Cl in CC(=O)CC1CCC=C1Cc1ccccc1Cl 96.0
ΔH = 196.4 - 200.7 = -4.3 kcal/mol


Bond lengths and angles of OCC[C@@H]1CC[C@]2(OC(F)(F)F)CC[C@H]2C1 (calculated, isolated molecules, atoms numbered as in the SMILES, hydrogens last)

bond: length (Å)
- O1-C2: 1.422
- C2-C3: 1.514
- C3-C4: 1.534
- C4-C5: 1.545
- C5-C6: 1.544
- C6-C7: 1.509
- C7-O8: 1.466
- O8-C9: 1.332
- C9-F10: 1.328
- C9-F11: 1.339
- C9-F12: 1.343
- C7-C13: 1.546
- C13-C14: 1.560
- C14-C15: 1.544
- C15-C16: 1.508
- C16-C4: 1.547
- C15-C7: 1.525

angle: value (degrees)
- O1-C2-C3: 108.1
- C2-C3-C4: 114.1
- C3-C4-C5: 112.4
- C3-C4-C16: 110.9
- C5-C4-C16: 112.3
- C4-C5-C6: 115.9
- C5-C6-C7: 107.2
- C6-C7-O8: 110.5
- C6-C7-C13: 131.1
- C6-C7-C15: 111.3
- O8-C7-C13: 106.9
- O8-C7-C15: 105.2
- C13-C7-C15: 87.2
- C7-O8-C9: 119.0


**Isomers, computed (gas phase, 298.15 K)**

C11H12O2 (±0.6 kcal/mol)

isomer,ΔH relative to the lowest isomer listed (kcal/mol)
O/C(=C\c1ccccc1)C[C@H]1CO1,27.7
C=CO[C@H](O)/C=C/c1ccccc1,24.3
C=COC(=O)CCc1ccccc1,0.0

C6H8F3NO2 (±0.5 kcal/mol)

isomer,ΔH relative to the lowest isomer listed (kcal/mol)
COC/C=C/C=N/OC(F)(F)F,63.1
COC/N=C/C=C/OC(F)(F)F,39.8
C=CO[C@H](N)/C=C/OC(F)(F)F,36.5
CN(/C=C/C(F)(F)F)CC(=O)O,5.6
CC(=O)N/C=C\[C@H](O)C(F)(F)F,1.0
CC(=O)N[C@H](O)/C=C/C(F)(F)F,0.0

C13H17N3O3 (±0.3 kcal/mol)

isomer,ΔH relative to the lowest isomer listed (kcal/mol)
C#C[C@H]1C[C@](C(=C)/C=C\NN)(C(=O)O)[C@]1(C=C)NO,2.2
C#C[C@H]1C[C@](C(=C)/C=C\NN)(C(=O)O)[C@@]1(C=C)NO,0.3
C#C[C@H]1C[C@](C(=C)/C=C/NN)(C(=O)O)[C@@]1(C=C)NO,0.1
C#C[C@H]1C[C@](C(=C)/C=C/NN)(C(=O)O)[C@]1(C=C)NO,0.0

C12H13N (±0.2 kcal/mol)

isomer,ΔH relative to the lowest isomer listed (kcal/mol)
CC/C(C)=C\c1ccc(C#N)cc1,0.1
CC/C(C)=C/c1ccc(C#N)cc1,0.0

C11H11BrN4O3 (±0.3 kcal/mol)

isomer,ΔH relative to the lowest isomer listed (kcal/mol)
CCOc1c(Br)nc(/C=N\c2ccno2)nc1OC,3.0
CCOc1c(Br)nc(/C=N/c2ccno2)nc1OC,0.0

C16H15NO (±0.8 kcal/mol)

isomer,ΔH relative to the lowest isomer listed (kcal/mol)
Nc1ccc(/C=C/c2cccc([C@H]3CO3)c2)cc1,37.0
CC(=O)C/C=C/c1cccc(-c2ccncc2)c1,16.5
N#Cc1ccc(Cc2cccc(CCO)c2)cc1,9.6
N#Cc1ccc(-c2cccc(CCCO)c2)cc1,7.9
CC(=O)Nc1cccc(/C=C/c2ccccc2)c1,0.0

C12H18N2O2 (±0.7 kcal/mol)

isomer,ΔH relative to the lowest isomer listed (kcal/mol)
COc1ccnnc1CC[C@H]1CCCCO1,42.7
CCO[C@H]1CC[C@@H](Oc2ccccn2)NC1,14.6
O=C(O[C@H]1CCCCNCC1)c1ccc[nH]1,9.8
CN(C)CNC(=O)OCCc1ccccc1,2.3
CN(C)COC(=O)NCCc1ccccc1,0.0

C6H11N3 (±0.19 kcal/mol)

isomer,ΔH relative to the lowest isomer listed (kcal/mol)
CC(C)(C)/C=C\N=[N+]=[N-],1.4
CC(C)(C)/C=C/N=[N+]=[N-],0.0
'''

**Answer**
CC(=O)N[C@H](O)/C=C/C(F)(F)F,0.0